“Why can we name a lot of Mexican drug cartels, but not any cartels in the US?” A friend, who is well versed in Mexico/US issues, recently asked. While a number of answers came to mind, none seemed adequate to the question. I realized that I didn’t really know the answer. In the US, we don’t ever talk about US drug cartels. We talk about Mexican cartels. The following series of columns is my attempt to do justice to this question.
The first answer is technical. We don’t know the names of US drug cartels, because US drug trafficking organizations are called just that – drug trafficking organizations (DTOs), not cartels. Sometimes US gangs who sell drugs like the Crips or MS-13 are called DTOs, but they are not called cartels.
By definition of the internet, a cartel is an association that comes together to control the supply and price of a product, not just drugs, but things like oil. Cartel is an economic term.
Going deeper, in 2010 a US Justice Department document defined drug cartel as “large, highly sophisticated organizations composed of multiple DTOs [drug trafficking organizations] and cells with specific assignments such as drug transportation, security/enforcement, or money laundering.” To my surprise it went on to say that, “Drug cartel command-and-control structures are based outside the United States.” Drug trafficking organizations were defined as similar, but less complex in structure and not limited to being foreign.
In other words, if you can’t name a US cartel it’s OK because definitionally, they don’t exist.
That was just one document. Other experts make the case that the Mexican cartels (and the Colombians before them) are qualitatively different from drug trafficking organizations in the US. The foreign cartels produce, package and/or create drugs and move them across borders. They corrupt governments and at times seek to establish territorial control, making them qualitatively different from US DTOs which are considered distribution networks moving drugs to retail sellers and money back to the cartels.
Every year the Office of National Drug Control Policy produces the National Drug Control Strategy. This document says a lot about the federal government’s approach to drug policy at any given time. Interestingly, the most recent document, from 2022, only used the word cartel when referring to specific Mexican trafficking organizations with the word cartel in their name, the Sinaloa Cartel for example. This document intentionally favors the term Transnational Criminal Organization (TCO) instead of cartel.
The word cartel certainly conjures images. Like the Netflix show Narcos, we think of cartels, as violent, lawless, and a threat to government and society. Defining cartels as foreign does seem rather handy. It makes them outsiders and the US the victim of something external.
The technical definition of a cartel gives us a reason why we can’t name any US cartels, but it is not a satisfying answer to the question, why can we name Mexican and not US cartels? Future columns will consider why, or at least how, this use of language shapes our thinking and our responses to the problem of illicit drugs.
My communications guru, a former congressional hand named Kathy Gille, has drilled into me this phrase, “defining a problem defines the solution.” What that means is that a solution is pre-determined by how a problem is articulated. How we ask a question greatly influences the answer. Defining cartels as “foreign” shapes how we think about the problem of illicit drugs and addiction. It also influences the solutions that we do and do not find.
* Joy Olson is the former Executive Director of the Washington Office on Latin America (WOLA), a research and advocacy organization working to advance human rights. Twitter: @JoyLeeOlson

**Request**
Copy the lines below from the one with "dimethylamino: CN(C)C1CCCC1;" on.

**Material**
Effects of one substituent (computed, isolated molecules, 298.15 K, ±1.8 kJ/mol)

**Bond dissociation enthalpy**

substituent: molecule; product; bond dissociation enthalpy (kJ/mol)
hydroxy: OC1CCCC1; OC1C[CH]CC1 + [H]; 404.1
fluoro: FC1CCCC1; FC1C[CH]CC1 + [H]; 404.0
formyl: O=CC1CCCC1; O=CC1C[CH]CC1 + [H]; 405.3
dimethylamino: CN(C)C1CCCC1; CN(C)C1C[CH]CC1 + [H]; 401.3
ethynyl: C#CC1CCCC1; C#CC1C[CH]CC1 + [H]; 402.5

**Deprotonation enthalpy**

substituent: molecule; product; deprotonation enthalpy (kJ/mol)
H: CSCC=O; CS[CH-]C=O; 1482.5
2-oxopropyl: CSCC(=O)CC(C)=O; CS[CH-]C(=O)CC(C)=O; 1453.9
dimethylphosphino: CSCC(=O)P(C)C; CS[CH-]C(=O)P(C)C; 1455.0
acetoxy: CSCC(=O)OC(C)=O; CS[CH-]C(=O)OC(C)=O; 1439.8
2-thienyl: CSCC(=O)c1cccs1; CS[CH-]C(=O)c1cccs1; 1464.4

**Proton affinity**

substituent: molecule; product; proton affinity (kJ/mol)
benzyl: CC(=O)NC1CC(=O)N(Cc2ccccc2)C1; CC(=O)NC1CC(=[OH+])N(Cc2ccccc2)C1; 944.8
acetoxy: CC(=O)NC1CC(=O)N(OC(C)=O)C1; CC(=O)NC1CC(=[OH+])N(OC(C)=O)C1; 903.3
phenyl: CC(=O)NC1CC(=O)N(c2ccccc2)C1; CC(=O)NC1CC(=[OH+])N(c2ccccc2)C1; 938.0
tert-butyl: CC(=O)NC1CC(=O)N(C(C)(C)C)C1; CC(=O)NC1CC(=[OH+])N(C(C)(C)C)C1; 939.9
methoxy: CON1CC(NC(C)=O)CC1=O; CON1CC(NC(C)=O)CC1=[OH+]; 929.6

**Reply**
dimethylamino: CN(C)C1CCCC1; CN(C)C1C[CH]CC1 + [H]; 401.3
ethynyl: C#CC1CCCC1; C#CC1C[CH]CC1 + [H]; 402.5

**Deprotonation enthalpy**

substituent: molecule; product; deprotonation enthalpy (kJ/mol)
H: CSCC=O; CS[CH-]C=O; 1482.5
2-oxopropyl: CSCC(=O)CC(C)=O; CS[CH-]C(=O)CC(C)=O; 1453.9
dimethylphosphino: CSCC(=O)P(C)C; CS[CH-]C(=O)P(C)C; 1455.0
acetoxy: CSCC(=O)OC(C)=O; CS[CH-]C(=O)OC(C)=O; 1439.8
2-thienyl: CSCC(=O)c1cccs1; CS[CH-]C(=O)c1cccs1; 1464.4

**Proton affinity**

substituent: molecule; product; proton affinity (kJ/mol)
benzyl: CC(=O)NC1CC(=O)N(Cc2ccccc2)C1; CC(=O)NC1CC(=[OH+])N(Cc2ccccc2)C1; 944.8
acetoxy: CC(=O)NC1CC(=O)N(OC(C)=O)C1; CC(=O)NC1CC(=[OH+])N(OC(C)=O)C1; 903.3
phenyl: CC(=O)NC1CC(=O)N(c2ccccc2)C1; CC(=O)NC1CC(=[OH+])N(c2ccccc2)C1; 938.0
tert-butyl: CC(=O)NC1CC(=O)N(C(C)(C)C)C1; CC(=O)NC1CC(=[OH+])N(C(C)(C)C)C1; 939.9
methoxy: CON1CC(NC(C)=O)CC1=O; CON1CC(NC(C)=O)CC1=[OH+]; 929.6